The General call conditions
General call conditions: here:
National Danish call conditions
The application will be evaluated by the national funding agencies of the partners participting in the project. IFD will prioritize funding to projects which:
- demonstrate a clear benefit of the international cooperation to the Danish partners
- having af significant impact on knowledge based growth and employment in Denmark
- impact on green transition and health as outlined by the Danish Parliament.
In addition the project must live up to the following conditions:
- The call focus on applied research and innovation. The Danish part of the application must include at least one Danish enterprise with employees and economic activities in Denmark. In addition Danish universities, GTS-institutes, hospitals or other public entries are also invited to participate in the application.
- Any subcontracting must be clearly described in the application and budget overview. IFD does not fund subcontracting outside of Denmark.
Requirements for Danish Small and Medium Size Enterprises (SMEs)
- Danish participants in the application must be registered as legal entities with economic and actually activities taking place in Denmark. The activities funded by IFD must be conducted in Denmark.
- Danish SMEs must have a turnover of at least 2 million Danish krone OR have obtained at least 500,000 Danish krone in equity or attracted the same amount in investments in the past financial year.
- Danish startups (companies existing for less than three years) must state their ability to fund their part of the project costs (not including funding received from other public-funded projects). Companies, which have existed for more than one year will be requested to present an audited annual account from the last full year.
Danish SMEs can only participate in one project per call. - A SME must be an SME according to the EU definition and it must not be “an undertaking in difficulty” according to EU’ state aid rules
Limitation to Topics IFD can fund:
- The call is generally open to AI solutions with all sectors. IFD is, however, due to budget restrictions, limiting its funding to projects supporting Green transition and the Public Health sector and Biotech solutions. This could include AI for agriculture, AI for improved biodiversity, AI for a Circular Economy, AI for Cybersecurity, AI for eHealth etc.
- Please refer to IFD’s paper on topics which can be funded on IFDs homepage here:
IFD co-finance salary, materials, travels, dissemination and to a limited extend subcontracting.
Brooking and webinars will be arranged for applications. The timeline for the events will be posted Here
You can find the official application form here:
All general call information and the application form can be found on the official EUREKA Cluster call homepage here:
An unline brokerage event and a webinar on the call conditions are beeing planned. The exact dates and links will be posted on the official call homepage here:
Each Danish participant in the application must individually register on the national e-grant portal no later than 14 days after deadline the formal application. The international application including annexes must be uploaded together with the registration.
Børge Lindberg (AI in General)
Tlf.: 6190 5012
Steen Bennike Mortensen (AI in Healths)
Tlf.: +45 6190 5026
Jens Peter Vittrup
Tlf.: +45 6190 5023

Task.
Copy the lines further on from the one with "[H][H] 104.1" on.

Data.
____________
Computed bonds broken and formed (isolated molecules, 298.15 K, bond dissociation enthalpies in kcal/mol, from a machine-learned potential, ±0.6 kcal/mol):

CSCOC(=O)c1cccc(N)c1 + O -> CSCOC(=O)O + Nc1ccccc1: ΔH 2.9 kcal/mol
  broken: C-C in CSCOC(=O)c1cccc(N)c1 107.5, O-H in O 118.6
  formed: C-O in CSCOC(=O)O 110.8, C-H in Nc1ccccc1 112.4

CC(=O)c1ccncc1CN + Cl -> NCc1cnccc1C(=O)CCl + [H][H]: ΔH 20.2 kcal/mol
  broken: C-H in CC(=O)c1ccncc1CN 97.2, Cl-H in Cl 103.0
  formed: C-Cl in NCc1cnccc1C(=O)CCl 75.9, H-H in [H][H] 104.1
____________

Answer.
  formed: C-Cl in NCc1cnccc1C(=O)CCl 75.9, H-H in [H][H] 104.1